<<<
## Bonds broken and formed (computed, isolated molecules, 298.15 K, bond dissociation enthalpies in kJ/mol, ±2 kJ/mol)

N#CC1CCOC1 + ClCl -> N#CC1(Cl)CCOC1 + Cl; broken C-H in N#CC1CCOC1 375, Cl-Cl in ClCl 242; formed C-Cl in N#CC1(Cl)CCOC1 292, H-Cl in Cl 431; ΔH 617 - 723 = -106 kJ/mol

* * *

# Bond lengths and angles, calculated (isolated molecules, atoms numbered as in the SMILES, hydrogens last)

## C#CC[N@@]1C[C@H]1OC

{"bond": "C1#C2", "length_angstrom": 1.205}
{"bond": "C2-C3", "length_angstrom": 1.464}
{"bond": "C3-N4", "length_angstrom": 1.460}
{"bond": "N4-C5", "length_angstrom": 1.473}
{"bond": "C5-C6", "length_angstrom": 1.469}
{"bond": "C6-O7", "length_angstrom": 1.380}
{"bond": "O7-C8", "length_angstrom": 1.422}
{"bond": "C6-N4", "length_angstrom": 1.464}

{"angle": "C1-C2-C3", "value_degrees": 179.4}
{"angle": "C2-C3-N4", "value_degrees": 111.1}
{"angle": "C3-N4-C5", "value_degrees": 113.9}
{"angle": "C3-N4-C6", "value_degrees": 116.5}
{"angle": "C5-N4-C6", "value_degrees": 60.0}
{"angle": "N4-C5-C6", "value_degrees": 59.7}
{"angle": "C5-C6-O7", "value_degrees": 116.1}
{"angle": "C5-C6-N4", "value_degrees": 60.3}
{"angle": "O7-C6-N4", "value_degrees": 120.7}
{"angle": "C6-O7-C8", "value_degrees": 112.0}

## O=[N+]([O-])[C@@H](O)[C@@H](O)Cc1ccncc1

{"bond": "O1=N2", "length_angstrom": 1.217}
{"bond": "N2-O3", "length_angstrom": 1.226}
{"bond": "N2-C4", "length_angstrom": 1.531}
{"bond": "C4-O5", "length_angstrom": 1.369}
{"bond": "C4-C6", "length_angstrom": 1.533}
{"bond": "C6-O7", "length_angstrom": 1.414}
{"bond": "C6-C8", "length_angstrom": 1.527}
{"bond": "C8-C9", "length_angstrom": 1.505}
{"bond": "C9:C10", "length_angstrom": 1.390}
{"bond": "C10:C11", "length_angstrom": 1.391}
{"bond": "C11:N12", "length_angstrom": 1.334}
{"bond": "N12:C13", "length_angstrom": 1.336}
{"bond": "C13:C14", "length_angstrom": 1.388}
{"bond": "C14:C9", "length_angstrom": 1.394}

{"angle": "O1-N2-O3", "value_degrees": 125.3}
{"angle": "O1-N2-C4", "value_degrees": 118.0}
{"angle": "O3-N2-C4", "value_degrees": 116.6}
{"angle": "N2-C4-O5", "value_degrees": 109.6}
{"angle": "N2-C4-C6", "value_degrees": 107.3}
{"angle": "O5-C4-C6", "value_degrees": 111.8}
{"angle": "C4-C6-O7", "value_degrees": 109.3}
{"angle": "C4-C6-C8", "value_degrees": 114.4}
{"angle": "O7-C6-C8", "value_degrees": 112.6}
{"angle": "C6-C8-C9", "value_degrees": 112.3}
{"angle": "C8-C9-C10", "value_degrees": 122.2}
{"angle": "C8-C9-C14", "value_degrees": 120.6}
{"angle": "C10-C9-C14", "value_degrees": 117.2}
{"angle": "C9-C10-C11", "value_degrees": 119.1}

## NC/N=C\OC(F)(F)F

{"bond": "N1-C2", "length_angstrom": 1.437}
{"bond": "C2-N3", "length_angstrom": 1.468}
{"bond": "N3=C4", "length_angstrom": 1.249}
{"bond": "C4-O5", "length_angstrom": 1.396}
{"bond": "O5-C6", "length_angstrom": 1.353}
{"bond": "C6-F7", "length_angstrom": 1.332}
{"bond": "C6-F8", "length_angstrom": 1.315}
{"bond": "C6-F9", "length_angstrom": 1.332}

{"angle": "N1-C2-N3", "value_degrees": 113.5}
{"angle": "C2-N3-C4", "value_degrees": 118.8}
{"angle": "N3-C4-O5", "value_degrees": 121.8}
{"angle": "C4-O5-C6", "value_degrees": 115.9}
{"angle": "O5-C6-F7", "value_degrees": 111.9}
{"angle": "O5-C6-F8", "value_degrees": 108.1}
{"angle": "O5-C6-F9", "value_degrees": 111.9}
{"angle": "F7-C6-F8", "value_degrees": 108.9}
{"angle": "F7-C6-F9", "value_degrees": 107.2}
{"angle": "F8-C6-F9", "value_degrees": 108.9}

## CCC(=O)NCOC

{"bond": "C1-C2", "length_angstrom": 1.518}
>>>

Write out the line above that has "116.5}".

{"angle": "C3-N4-C6", "value_degrees": 116.5}

For the past few years, video surveillance cameras have become an important part of our life whether in a business center or in our homes. Inside these cameras, the memory chip is a very important part of the technology that helps us to view what the cameras witnessed and recorded. The videos and the images that are captured sometimes prove to be very critical and hence, it is imperative to ensure that the images captured are crystal-clear. Moreover, the images and the videos captured are also used for the purpose of proving someone’s crime and these devices are subject to cyberattacks. Therefore, it is essential to have the cameras and the memory chips cutting-edge and secured. Various experts have now highlighted the importance of data security in the video surveillance domain, the importance of secured memory chips, and the key requirements to boost the sector. Nowadays, protecting communities, businesses, and homes from external threats has turned out to be an urgent need of the hour for many. Hence, the Security Products Group in India wanted to undertake a study on the key security products which comprise CCTV Camera Systems, Recorders (DVR/NVR) & Access Control Systems. The aim is to target a 20-25% percent share of the global market of USD 60 Bn by 2025.
As there is so much dependence on the surveillance system, there can be a serious threat of data loss in case of system failure or some external hacking. Commercial and residential utilization of security cameras needs the recordings to be well-documented and completely secure so that information cannot be lost easily. The Feedback Advisory report recently mentioned that the global Surveillance & Access Control market size was ~USD 43 billion in 2021 and is projected to reach ~USD 66-67 billion by 2026, exhibiting a CAGR of 8.9% during the forecast period.
Source: Feedback Advisory
In order to boost the video surveillance sector in India, recently an MoU has been signed between Sahasra Group of Industries and Samriddhi Automation (Sparsh) where the former would manufacture top-notch secured memory chips for Sparsh’s video surveillance cameras, which are completely Made-in-India. Amrit Manwani, Managing Director at Sahasra Group of Industries said, “This is the first time when two Indian SMEs have come together to boost the Make-in-India initiative. We will design and manufacture both the chips and cameras completely in India. Apart from that, we are also looking forward to manufacturing the camera components in India through our semiconductor operation. This is how we can reduce our dependence on imported supply chains heavily. By the time both the phases of investments are completed, we will have a capacity of 18 million chips per year and out of that production, 20 percent will be given to Sparsh.”
The industry association also stated that the security of data has turned out to be very important these days. The entire world is now facing this same problem and in the video surveillance domain, developed countries like the US and the UK are facing data security threats. The technologies they are having is not enough to identify where their data is moving and to which country. In fact, both the US and the UK had banned leading chinese companies from operating including the latest one is the ban of Huawei.
Highlighting the importance of data security, Sanjeev Sehgal, MD at Samriddhi Automation said that the current technologies are not enough to help the countries identify whether the data is moving out of their country or not. Hence, it is now important to manufacture the chips in India. Data has to go to the memory and therefore, the memory chips have to be fully secured. Nowadays, data needs to be stored in the memory for quite a long time and this is because the apex court of India has unleashed a new ruling that all police stations, jails, and investigation centers must be furnished with CCTV cameras where the videos have to be stored for at least eighteen months.
Going further, experts of various industry associations such as ELCINA stated that the current value chain for the video surveillance market in India is crafted out of a variety of stakeholders who are playing a different role. The Domestic supply of CCTV Products has risen to 80% of the total supply in India in FY 2021-22 from 52% in 2017-18. And over the coming five years, the market is expected to grow at 15-17% CAGR.
Source: Feedback Advisory
Cdr Mukesh Saini (Retd.), VP- ExeStat, Senior Advisor- Cybersecurity & Privacy- Amtrak, Lab systems & iRisk Assurance said, “Nowadays, in every institution, 50 percent of the time is devoted to security aspects. Ten years back, it was very difficult to understand the problems and challenges of this domain. The memory chips and the hardware equipment associated with surveillance cameras has to be cutting-edge or else there will be a huge possibility of video leakage. But combining them with AI technology, it will be easy to identify where the data is moving and also tracking some critical person across the country, which is now becoming very sensitive. The CCTV footage has to be secured forensically. You need to walk on those fields, develop, so that the output that is put on the storage does not get spoiled. Even one pixel change is a big change because in that case, it could erase evidence completely. A reliable storage system for the CCTVs is necessary so that evidence can be taken to the court seamlessly.”
Speaking of the challenges of the sector, experts stated that there is a lack of a clear component ecosystem and a proper definition of local content- value addition. Moreover, Makin in India needs to be competitive with the world, which they are not currently. Also, there is a lack of design led manufacturing in the country for such a critical security related product. In order to get rid of the challenges, ELCINA recommended that there should be identification of components required for the video surveillance systems and classify them accordingly. There are components available in India, but industries are facing problems. In that scenario, ELCINA recommended to act as an aggregator of the demand and get vendors of such components and conduct buyer and seller meetings.
Speaking further on security challenges associated with the sector, Samrendra Mohan Kumar, Founder & MD, MitKat Advisory told, “Cybersecurity damages in 2021 is already 6 trillion dollars and the physical and environmental security damages were all one tenth of this total. China targeted seven leading semiconductor vendors in Taiwan and their goal was to steal IPs, documents, source, and the software development kits. The attackers used open source general tools along with a rarely key skeleton technique. Due to this scenario, the VPNs of the vendor’s systems were compromised. The tools made adversaries login like normal users. There are only two types of systems; one who is compromised and knows they have been compromised and the other who have been compromised and they do not know about it.”
For the components, which can be developed in the India category, many companies have already started the localization of products and have developed vendors for the products such as housing, cables, packaging products, screws, nuts etc. Now, speaking on the components that are not available in India, the Government needs to make special investment pitches to attract International firms to India with special policies for these components and they should work towards attracting a minimum of 2 Units in India in Lens and SOC Chipsets fabrication. Last but not the least, ELCINA requested that for SOC Chipsets, the Government of India could think of linking this to the India Semiconductor Policy and get these SOC Chipsets to be included as a ‘preferential products’ to be made in India with the ATMP/OSAT Projects. Unlike Finished Goods/EMS operations, component manufacturing has a very high “Investment to Turnover ratio” and needs a much longer gestation period for the payback. These special considerations need to be factored in these policies, suggested by ELCINA.
Experts also suggested that there should be efforts made to encourage all manufacturers to undertake a Design Led Manufacturing business in the country with the overall product design IP being developed and available in India.This could be definitely implemented in the volume business of B2C cameras/DVRs and NVRs and not for the high-end projects business cameras and NVRs. Also, it needs to be highlighted that PCB, firmware, silicon on the chipset, software, integration between cameras and storage server, everything should be fully developed in India. The industry leaders also urged for R&D centers to be available in India, only then Made in India certification must be provided.
Now, it is very important to invite the global investors to come and invest in the Indian business ecosystem. But, at the same time, there are instances of long-standing Indian companies who have been investing in this business who need to be treated on par and not ignored in some policy initiatives. For example, linking investment as an eligibility criterion in the PLI scheme could be done away with firms who have already invested in the past and the investment needs to be recognized. In order to address the lack of information on vendors for the CCTV products industry, there was a request for the government to come up with a component portal that could be updated on a real time basis for all firms setting up components units in India and as soon as the unit is operational the details of such firms are updated on a real time basis